MFP? My son signed up for the Army in early 2017 (even before he graduated high school) on the assumption that Trump could not possibly win the election. Now I am dealing with the fact that my son’s Commander in Chief is possibly/probably/almost certainly:
- In the early stages of dementia
- Being blackmailed by Putin
- Pathologically narcissistic
- An obvious racist
- Criminal many times over, whether sexual assault, money laundering, fraud, libel/slander,
- A serial liar who would not hesitate for an instant to send my son on a suicidal mission if it would buy him a split-second of distraction from any other issue he was trying to cover up, or
This directly affects my son’s well-being. I won’t say safety — because anyone who joins the military is basically saying “my desire to serve my country is greater than my desire for personal safety.” But he wants to serve his country in a meaningful way — and being sent off to fight in an unnecessary war on the whim of an egomaniac is not what he signed up for.
The core of MFP is the discussion I had shortly with my son shortly after the election where I asked him point-blank: “What are you going to do if you are ordered by the chain of command that currently starts with that maniac to do something clearly illegal, unethical, or immoral??” His response: “SOMEBODY has to be there who is willing to refuse to obey that illegal order.” So my fear is not so much that my son will be killed or wounded (although that fear is ALWAYS there), but that he will be broken by refusing to participate in some kind of nastiness, whether a cover-up, or an illegal mission, or just general military fuckedupedness. The soldiers at Abu Ghraib were not monsters — at least not initially. But they lacked the moral compass and the courage to say “
ThisCompared to all of the above, the fact that my furnace just died and that the replacement is costing me thousands is a piece of cake. All I had to do is write a check. The reason I mention that is because my son is NOT one of the many that serve because they can’t afford college, or because they are hoping for a path to citizenship, or (sadly) because they think that they will get the power and respect that they have never had in life. My son serves because he believes that it is his duty to serve his country. Not because he is some kind of right-wing military yahoo — but because he believes that EVERY citizen has a duty to serve in some fashion, and he chooses to do so in the military.
What follows is a data listing that someone left in the article.
<<<
Crystal structures (computed, ±0.05 eV per atom)

### SnH4N6S6Cl6
Space group P2_1/c (No. 14), 46 atoms in the conventional cell
Cell: a = 6.790 Å, b = 12.547 Å, c = 11.484 Å, β = 121.92 °
Sn ×2 at 0.5000 0.5000 0.5000; neighbours 6 Cl at 2.42–2.44 Å
H ×4 at 0.4163 0.2756 0.8355; neighbours 1 N at 1.02 Å
H ×4 at 0.3318 0.3813 0.7178; neighbours 1 N at 1.01 Å
S ×4 at 0.9670 0.3422 0.9846; neighbours 1 N at 1.63 Å, 1 S at 2.17 Å
S ×4 at 0.6451 0.4255 0.9199; neighbours 2 N at 1.59–1.64 Å, 1 S at 2.17 Å
S ×4 at 0.8361 0.3228 0.1703; neighbours 2 N at 1.56–1.58 Å
N ×4 at 0.6637 0.4093 0.0666; neighbours 2 S at 1.58–1.64 Å
N ×4 at 0.9983 0.2849 0.1210; neighbours 2 S at 1.56–1.63 Å
N ×4 at 0.4339 0.3523 0.8144; neighbours 2 H at 1.01 Å, 1 S at 1.59 Å
Cl ×4 at 0.8505 0.4560 0.7179; neighbours 1 Sn at 2.44 Å
Cl ×4 at 0.3403 0.3257 0.4959; neighbours 1 Sn at 2.43 Å
Cl ×4 at 0.6704 0.4258 0.3785; neighbours 1 Sn at 2.42 Å
Volume 415.2 Å³ per formula unit, formation energy -3.43 eV per formula unit

### H4SbNCl6
Space group C2/c (No. 15), 48 atoms in the conventional cell
Cell: a = 11.928 Å, b = 6.202 Å, c = 11.880 Å, β = 100.15 °
Sb ×4 at 0.2500 0.2500 0.5000; neighbours 6 Cl at 2.36 Å
H ×8 at 0.0250 0.0007 0.8201; neighbours 1 N at 1.02 Å
H ×8 at 0.0667 0.1909 0.7363; neighbours 1 N at 1.03 Å
N ×4 at 0.0000 0.0963 0.7500; neighbours 4 H at 1.02 Å
Cl ×8 at 0.0796 0.6100 0.8910; neighbours 1 Sb at 2.37 Å
Cl ×8 at 0.1484 0.9371 0.5343; neighbours 1 Sb at 2.36 Å
Cl ×8 at 0.2061 0.4124 0.6678; neighbours 1 Sb at 2.37 Å
Volume 216.3 Å³ per formula unit, formation energy -9.40 eV per formula unit

-----

## Crystal structures (calculated, ±0.05 eV/atom)

MoGe2
Space group Pnma (No. 62), 12 atoms in the conventional cell
Cell: a = 6.337 Å, b = 3.442 Å, c = 8.556 Å
Ge ×4 at 0.4385 0.7500 0.3674; neighbours 5 Mo at 2.64–2.86 Å, 2 Ge at 2.70 Å
Ge ×4 at 0.1354 0.2500 0.4591; neighbours 4 Ge at 2.53–2.70 Å, 4 Mo at 2.57–2.68 Å
Mo ×4 at 0.7493 0.7500 0.8285; neighbours 9 Ge at 2.57–2.86 Å, 4 Mo at 3.44 Å
Volume 46.7 Å³ per formula unit, formation energy -0.206 eV/atom

---

Mo3Ge
Space group Pm-3n (No. 223), 8 atoms in the conventional cell
Cell: a = 4.922 Å
Ge ×2 at 0.5000 0.5000 0.5000; neighbours 12 Mo at 2.75 Å
Mo ×6 at 0.7500 0.5000 0.0000; neighbours 10 Mo at 2.46–3.01 Å, 4 Ge at 2.75 Å
Volume 59.6 Å³ per formula unit, formation energy -0.185 eV/atom
Same arrangement of atoms: Cr3Os, Ta3Au, V3Ni, Nb3Pb
>>>
PLEASE NOTE: My son was never taught that a citizen had to serve in the military. He was instead taught that a citizen had the duty to PARTICIPATE in our democracy in order to keep it vital and alive. He was taught that, in a democracy, each citizen has a duty has a duty to be informed on issues of the day and to vote, to make one’s voice heard at the ballot box. Anything beyond that is optional.
But to every citizen in this country, I say this. A democracy requires citizen involvement in order to survive. Withholding your vote should only be the LAST resort in protest against tyranny. Otherwise, there is the risk of totalitarianism taking over simply because not enough people showed up to vote against it.
To those who did not vote in our last election, or who voted in protest for a candidate who had no possibility of winning, I can only say, are you happy now? Because your FP with the available candidates in our last election has morphed into a MASSIVE FP for our country, for the entire planet, and the very survival of our species.
Now that I have ranted about MY FP, welcome! Please feel free to vent as I have just done — it is healthy and healing to share if only to relieve the stress of having YOUR FP all bottled up inside you.